Marvel Has a New Thanos in Town (And None of the Guardians of the Galaxy are Safe)

Marvel Has a New Thanos in Town (And None of the Guardians of the Galaxy are Safe)

-- calculated results --
Lowest-energy products of mixtures of solids, 0 K (calculated)

3 CoS + 2 Cr ⟶ 3 Co + Cr2S3   -2.02 ± 0.3 eV
2 PuS2 + Tb2S3 ⟶ Pu2S3 + 2 TbS2   -0.22 ± 0.3 eV
4 P2S3 + 3 ThS2 ⟶ 2 P + 3 ThP2S6   -1.50 ± 3 eV

Warning: Spoilers for Guardians of the Galaxy #10!One of Marvel’s most beloved teams, the Guardians of the Galaxy, are forced to face their world’s next Thanos in the form of Star-Lord’s sister. The reign of terror ushered in by Thanos is incomparable and the damage he’s done with and without the Infinity Gauntlet is difficult to rival. However, this latest foe has already made enough of an impact for the Guardians of the Galaxy to compare them to The Mad Titan.

The madness of Empress Victoria is on full display in Guardians of the Galaxy #10 by Collin Kelly, Jackson Lanzing, Kev Walker, Matt Hollingsworth, and VC’s Cory Petit. Following a surprising villain turn by Groot that turned out not to be as villainous as originally suspected, Empress Victoria is on a quest to save the galaxy. Unfortunately, her methods of doing so are questionable at best, and life-threatening to everyone (including her team) at worst.

Marvel Has a New Thanos in Town (And None of the Guardians of the Galaxy are Safe)

Victoria’s quest against the Guardians of Grootspace convinces her to blow up the sun, risking the lives of her followers in Thanos-esque fashion.

The Guardians of the Galaxy’s Worst Enemies are Uncannily Similar

Queen Victoria targets the Guardians of the Galaxy

Most readers are aware of how Thanos’ aspirations for genocide out of an infatuation for Mistress Death differs from his MCU reasoning, but his evil isn’t exclusive to a trivial crush. The more twisted reason behind his desire to destroy life comes from the fact that he has been wronged by so many people who he perceives as evil and his desire to fight back against the pain inflicted upon him, as reflected in 2021’s Eternals series. This is where he and Empress Victoria become spitting images of each other.

-- calculated results --
<<<
Crystal structure (calculated, ±6 kJ/mol per atom)

### UW4C4
Space group P4/m (No. 83), 18 atoms in the conventional cell
Cell: a = 8.362 Å, c = 3.101 Å
U ×1 at 0.0000 0.0000 0.0000
U ×1 at 0.5000 0.5000 0.5000
W ×4 at 0.3848 0.1599 0.0000
W ×4 at 0.3211 0.8627 0.5000
C ×4 at 0.7780 0.9107 0.5000
C ×4 at 0.2915 0.3958 0.0000
Volume 108.4 Å³ per formula unit, formation energy -169 kJ/mol


Crystal structures (calculated, machine-learned potential, ±0.05 eV per atom)

### CsCoPO4
Space group P2_1 (No. 4), 28 atoms in the conventional cell
Cell: a = 9.145 Å, b = 5.463 Å, c = 9.186 Å, β = 90.41 °
Cs ×2 at 0.5017 0.9988 0.3116; neighbours 10 O at 2.98–3.66 Å
Cs ×2 at 0.0081 0.0433 0.2044; neighbours 13 O at 3.05–3.99 Å
Co ×2 at 0.8229 0.5404 0.4192; neighbours 4 O at 1.94–1.96 Å
Co ×2 at 0.6671 0.9951 0.9094; neighbours 4 O at 1.95 Å
P ×2 at 0.1922 0.5315 0.4176; neighbours 4 O at 1.52–1.55 Å
P ×2 at 0.6911 0.4964 0.0952; neighbours 4 O at 1.54 Å
O ×2 at 0.7896 0.0854 0.7452; neighbours 1 P at 1.53 Å, 1 Co at 1.95 Å, 3 Cs at 3.14–3.53 Å
O ×2 at 0.9689 0.0084 0.5455; neighbours 1 P at 1.52 Å, 1 Co at 1.94 Å, 3 Cs at 3.16–3.72 Å
O ×2 at 0.7359 0.2371 0.4921; neighbours 1 P at 1.54 Å, 1 Co at 1.96 Å, 4 Cs at 3.00–3.99 Å
O ×2 at 0.5356 0.5189 0.1562; neighbours 1 P at 1.54 Å, 1 Co at 1.95 Å, 2 Cs at 3.00–3.20 Å
O ×2 at 0.8008 0.5892 0.2101; neighbours 1 P at 1.54 Å, 1 Co at 1.95 Å, 3 Cs at 3.12–3.66 Å
O ×2 at 0.7258 0.2268 0.0614; neighbours 1 P at 1.54 Å, 1 Co at 1.96 Å, 3 Cs at 3.06–3.87 Å
O ×2 at 0.2692 0.2885 0.4577; neighbours 1 P at 1.55 Å, 1 Co at 1.96 Å, 3 Cs at 2.98–3.58 Å
O ×2 at 0.7080 0.6511 0.9564; neighbours 1 P at 1.54 Å, 1 Co at 1.96 Å, 2 Cs at 3.05–3.22 Å
Volume 114.7 Å³ per formula unit, formation energy -16.04 eV per formula unit

---

### Cs2CoS2O14
Space group P2_1 (No. 4), 38 atoms in the conventional cell
Cell: a = 5.650 Å, b = 12.176 Å, c = 9.707 Å, β = 98.30 °
Cs ×2 at 0.2938 0.6402 0.9012; neighbours 13 O at 3.05–3.90 Å
Cs ×2 at 0.6867 0.3570 0.6028; neighbours 13 O at 3.05–3.90 Å
Co ×2 at 0.9896 0.5016 0.2527; neighbours 6 O at 1.77–1.79 Å
S ×2 at 0.2620 0.3269 0.8593; neighbours 4 O at 1.44–1.51 Å
S ×2 at 0.7193 0.6704 0.6460; neighbours 4 O at 1.44–1.51 Å
O ×2 at 0.0326 0.2799 0.8944; neighbours 1 S at 1.50 Å, 2 Cs at 3.33–3.36 Å
O ×2 at 0.9499 0.7167 0.6116; neighbours 1 S at 1.50 Å, 2 Cs at 3.31–3.56 Å
O ×2 at 0.2421 0.0905 0.2424; neighbours 1 S at 1.45 Å, 3 Cs at 3.20 Å
O ×2 at 0.7789 0.9057 0.2533; neighbours 1 S at 1.45 Å, 3 Cs at 3.19–3.22 Å
O ×2 at 0.9491 0.3744 0.1636; neighbours 1 Co at 1.77 Å, 1 Cs at 3.19 Å
O ×2 at 0.0319 0.6300 0.3410; neighbours 1 Co at 1.78 Å, 1 Cs at 3.20 Å
O ×2 at 0.3266 0.3821 0.9984; neighbours 1 S at 1.51 Å, 2 Cs at 3.28–3.69 Å
O ×2 at 0.6537 0.6164 0.5062; neighbours 1 S at 1.51 Å, 2 Cs at 3.29–3.58 Å
O ×2 at 0.7297 0.0505 0.7852; neighbours 1 Co at 1.78 Å, 1 Cs at 3.25 Å
O ×2 at 0.2943 0.9570 0.7100; neighbours 1 Co at 1.78 Å, 1 Cs at 3.29 Å
O ×2 at 0.1906 0.4695 0.4060; neighbours 1 Co at 1.78 Å, 2 Cs at 3.44–3.90 Å
O ×2 at 0.7863 0.5337 0.0990; neighbours 1 Co at 1.79 Å, 2 Cs at 3.40–3.90 Å
O ×2 at 0.4328 0.2430 0.8368; neighbours 1 S at 1.44 Å, 2 Cs at 3.05–3.18 Å
O ×2 at 0.5504 0.7548 0.6693; neighbours 1 S at 1.44 Å, 2 Cs at 3.05–3.17 Å
Volume 330.4 Å³ per formula unit, formation energy -12.02 eV per formula unit

---

### Cs2CoSiO4
Space group Cmc2_1 (No. 36), 32 atoms in the conventional cell
Cell: a = 5.797 Å, b = 12.402 Å, c = 8.062 Å
>>>
(end of the data)

Empress Victoria’s turn into the Guardians of the Galaxy’s deadliest villain originates from witnessing what appears to be Groot killing people and swallowing planets whole across the galaxy. Her efforts would be considered noble if they weren’t simultaneously extreme and ego-maniacal. Still, though, her genuine intentions and conflicting, self-destructive actions are what link her to Thanos. Both are people who have seen the worst that the universe has to offer, and their paranoia compels them to fight back in cruel ways.

Only The Guardians’ Leader Can Stop His Sister

Star Lord of the Guardians of the Galaxy challenges Empress Victoria for her throne

The cliffhanger ending sees Star-Lord challenge his sister for her throne, and that may be the only way to beat her. Similar to Thanos, the only way to deprive a megalomaniac of their power is to take that power away. For Thanos, when he is at his most powerful, defeating him is usually as simple as taking away his Infinity Gauntlet. For Victoria, to humble and defeat her, Peter Quill will need to take the throne from underneath her. Otherwise, the Guardians of the Galaxy are doomed if he fails.